Sunday, February 21, 2010

Review: "Martial Maneuvers"

"Martial Maneuvers" by Phillip Starr is a useful, yet paradoxical book.
Starr has a deep and varied background in martial arts, beginning in 1956. He opened his first school in 1973, and has developed a style he refers to as Yiliquan.
The subtitle of "Martial Maneuvers" reads "Fighting Principles and Tactics of the Internal Martial Arts". Here-in lies the paradox; this is not your typical Internal Martial Arts book.
Instead, Starr draws on his experiance in Kyokushinkai Karate and has written a book based on the elements of successful one-step sparring.
In fact, I think I only saw one technique familiar to Tai Chi Chuan; "Slant Flying". Admittedly there was more emphasis on footwork that reflects Xingyi and Bagua, but most techniques are right out of conventional one-step sparring that could be found in nearly any Karate system.
With that said, his presentation is thurough, and he does have good drills for this type of application. However, very little emphasis is placed on grappling and takedowns, let alone joint locking or other advanced techniques of the internal arts. Starr instead places his focus on squaring off with an opponent and punching. He does have useful tips on timing and footwork, but unlike the close-range work of Taiji and Bagua, Starrs drills are more representitive of sparring at Karate range.
This book would best serve students who face-off in one-step sparring or point fighting, as his drills apply to timing, footwork and strategy at that range.
It has a folksy smash-mouth presentation, but lacks the finer details of internal martial arts that advanced practitioners may be looking for.

This book was provided to me for review by Blue Snake Books, with this title and hundreds of other martial arts books available at their website at THIS LINK.

Next comes numbers from a calculation. The page continues afterwards.
<<<
# Relaxed crystal structures (calculated, ±0.03 eV per atom)

### Sm2W3O12
Space group P2_1/c (No. 14), 68 atoms in the conventional cell
Cell: a = 10.199 Å, b = 10.307 Å, c = 17.480 Å, β = 125.62 °
Sm ×4 at 0.1325 0.4679 0.8812; neighbours 6 O at 2.29–2.33 Å
Sm ×4 at 0.6300 0.5320 0.3812; neighbours 6 O at 2.29–2.32 Å
W ×4 at 0.5254 0.2500 0.5003; neighbours 4 O at 1.77 Å
W ×4 at 0.9651 0.1171 0.8577; neighbours 4 O at 1.77 Å
W ×4 at 0.2498 0.3826 0.1426; neighbours 4 O at 1.77 Å
O ×4 at 0.9252 0.5897 0.8608; neighbours 1 W at 1.77 Å, 1 Sm at 2.30 Å
O ×4 at 0.6577 0.8320 0.5824; neighbours 1 W at 1.77 Å, 1 Sm at 2.32 Å
O ×4 at 0.4929 0.6697 0.4166; neighbours 1 W at 1.77 Å, 1 Sm at 2.32 Å
O ×4 at 0.2019 0.9093 0.1375; neighbours 1 W at 1.77 Å, 1 Sm at 2.30 Å
O ×4 at 0.5641 0.3650 0.4403; neighbours 1 W at 1.77 Å, 1 Sm at 2.30 Å
O ×4 at 0.9741 0.2837 0.8357; neighbours 1 W at 1.77 Å, 1 Sm at 2.31 Å
O ×4 at 0.3012 0.2157 0.1641; neighbours 1 W at 1.77 Å, 1 Sm at 2.31 Å
O ×4 at 0.6858 0.1365 0.5599; neighbours 1 W at 1.77 Å, 1 Sm at 2.30 Å
O ×4 at 0.4120 0.4777 0.2331; neighbours 1 W at 1.78 Å, 1 Sm at 2.29 Å
O ×4 at 0.9439 0.0212 0.7667; neighbours 1 W at 1.78 Å, 1 Sm at 2.29 Å
O ×4 at 0.1455 0.0735 0.9667; neighbours 1 W at 1.77 Å, 1 Sm at 2.32 Å
O ×4 at 0.2105 0.4262 0.0331; neighbours 1 W at 1.77 Å, 1 Sm at 2.33 Å
Volume 373.4 Å³ per formula unit, formation energy -46.17 eV per formula unit

---

### SmY15O24
Space group C2 (No. 5), 80 atoms in the conventional cell
Cell: a = 14.962 Å, b = 10.594 Å, c = 10.589 Å, β = 134.93 °
Sm ×2 at 0.5000 0.5308 0.0000; neighbours 6 O at 2.28–2.37 Å
Y ×2 at 0.0000 0.9675 0.5000; neighbours 6 O at 2.24–2.33 Å
Y ×4 at 0.2494 0.7508 0.7492; neighbours 6 O at 2.27–2.29 Å
Y ×4 at 0.4675 0.2491 0.7166; neighbours 6 O at 2.24–2.33 Å
Y ×4 at 0.7511 0.4994 0.4693; neighbours 6 O at 2.23–2.33 Å
Y ×4 at 0.7504 0.5002 0.9672; neighbours 6 O at 2.24–2.33 Å
Y ×4 at 0.2512 0.7488 0.2520; neighbours 6 O at 2.27–2.28 Å
Y ×2 at 0.0000 0.5329 0.0000; neighbours 6 O at 2.24–2.32 Å
Y ×2 at 0.0000 0.4672 0.5000; neighbours 6 O at 2.24–2.32 Å
Y ×4 at 0.9667 0.2508 0.2170; neighbours 6 O at 2.24–2.32 Å
O ×4 at 0.3487 0.1084 0.7185; neighbours 4 Y at 2.23–2.33 Å
O ×4 at 0.1515 0.8906 0.5217; neighbours 4 Y at 2.24–2.33 Å
O ×4 at 0.3784 0.6524 0.7353; neighbours 3 Y at 2.25–2.29 Å, 1 Sm at 2.37 Å
O ×4 at 0.8804 0.8488 0.2398; neighbours 4 Y at 2.24–2.33 Å
O ×4 at 0.8801 0.6523 0.0201; neighbours 4 Y at 2.25–2.32 Å
O ×4 at 0.3813 0.8484 0.5216; neighbours 4 Y at 2.24–2.32 Å
O ×4 at 0.6092 0.6197 0.7074; neighbours 4 Y at 2.24–2.33 Å
O ×4 at 0.1121 0.8776 0.2128; neighbours 3 Y at 2.26–2.32 Å, 1 Sm at 2.28 Å
O ×4 at 0.8907 0.6198 0.4886; neighbours 4 Y at 2.24–2.33 Å
O ×4 at 0.3905 0.8805 0.9885; neighbours 4 Y at 2.24–2.32 Å
O ×4 at 0.8475 0.3907 0.2176; neighbours 4 Y at 2.25–2.32 Å
O ×4 at 0.6544 0.6123 0.0227; neighbours 3 Y at 2.24–2.32 Å, 1 Sm at 2.31 Å
Volume 594.2 Å³ per formula unit, formation energy -158.95 eV per formula unit

---

### Sm2Zr2O7
Space group P2_1 (No. 4), 44 atoms in the conventional cell
Cell: a = 7.864 Å, b = 5.575 Å, c = 13.647 Å, β = 98.45 °
Sm ×2 at 0.6400 0.8317 0.0636; neighbours 7 O at 2.26–2.59 Å
Sm ×2 at 0.7347 0.2706 0.4211; neighbours 9 O at 2.27–3.27 Å
Sm ×2 at 0.7847 0.7462 0.6289; neighbours 8 O at 2.33–2.59 Å
Sm ×2 at 0.8572 0.2653 0.8942; neighbours 8 O at 2.36–2.86 Å
Zr ×2 at 0.5748 0.7675 0.8192; neighbours 6 O at 2.00–2.17 Å
>>>
(end of the data)


  1. Thanks for the review, this one is actually on my list of books to buy.
    Just a Q: is there no mention at all about grappling or chin na?
    Personally, I don't mind if it isn't included in this book, if the author specifically chooses to focus on other things. God knows there's loads of books on those two topics already... :-)


  2. DR, this is completely off-topic, but when I saw this post on xing yi, and saw that this particular blog isn't listed amongst your links, I thought you just possibly might not get to see this, and as much as you are interested in xing yi, it might pique your interest, and it would be a pity if you missed it.

Next comes a data listing. The piece continues afterwards.
/*
ZrAu2In polymorphs (calculated, machine-learned potential, ±3 kJ/mol)

A) Fm-3m, 74.8 Å³ per formula unit, energy above the lowest 0.0 kJ/mol
   Zr: 8 Au at 2.90 Å, 6 In at 3.34 Å
   In: 8 Au at 2.90 Å, 6 Zr at 3.34 Å
   Au: 4 Zr at 2.90 Å, 4 In at 2.90 Å, 6 Au at 3.34 Å

B) P4/mmm, 76.1 Å³ per formula unit, energy above the lowest 41.9 kJ/mol
   Zr: 8 Au at 2.92 Å, 4 Zr at 3.22 Å, 2 In at 3.67 Å
   In: 8 Au at 2.93 Å, 4 In at 3.22 Å, 2 Zr at 3.67 Å
   Au: 4 Zr at 2.92 Å, 4 In at 2.93 Å, 4 Au at 3.22 Å

---

ZrCl2 polymorphs (±0.5 kcal/mol)

1) P-1, 69.9 Å³ per formula unit, relative energy 5.3 kcal/mol; a = 7.853 Å, b = 8.046 Å, c = 8.111 Å, α = 107.8 °, β = 107.9 °, γ = 107.1 °
   Zr: 5 Cl at 2.46–2.90 Å
   Cl: 2 to 3 Zr at 2.46–2.90 Å
2) R3m, 63.1 Å³ per formula unit, relative energy 0.0 kcal/mol; a = 3.365 Å, c = 19.319 Å
   Zr: 6 Cl at 2.59 Å
   Cl: 3 Zr at 2.59 Å

---

ZrCo3B2 polymorphs (±4 kJ/mol)

1) P6/mmm, 62.0 Å³ per formula unit, relative energy 5.4 kJ/mol
   Zr: 6 B at 2.79 Å, 12 Co at 2.86 Å, 2 Zr at 3.06 Å
   Co: 4 B at 2.07 Å, 6 Co at 2.42–3.06 Å, 4 Zr at 2.86 Å
   B: 6 Co at 2.07 Å, 3 Zr at 2.79 Å

2) R-3m, 61.4 Å³ per formula unit, relative energy 0.0 kJ/mol
   Zr: 6 B at 2.63 Å, 12 Co at 2.73–3.01 Å, 2 Zr at 2.99–3.09 Å
   Zr: 12 Co at 2.73–2.85 Å, 2 Zr at 2.99 Å, 6 B at 3.17 Å
   Co: 4 B at 2.04 Å, 5 Co at 2.44–2.76 Å, 4 Zr at 2.73–3.01 Å
   Co: 4 B at 2.21 Å, 6 Co at 2.44–2.76 Å, 4 Zr at 2.84–2.85 Å
   B: 6 Co at 2.04–2.21 Å, 3 Zr at 2.63–3.17 Å


Crystal structures of Li2MgCr3S6O24 (computed, machine-learned potential, ±7 meV/atom)

a) P1, 439.3 Å³ per formula unit, energy above the lowest 0 meV/atom; a = 8.164 Å, b = 8.263 Å, c = 8.785 Å, α = 117.5 °, β = 90.2 °, γ = 119.1 °
   Li: 4 O at 1.90–2.05 Å
   Mg: 6 O at 1.97–2.17 Å
   Cr: 6 O at 1.94–2.32 Å
   S: 4 O at 1.44–1.51 Å
   O: 1 S at 1.44–1.51 Å, 0 to 1 Li at 1.90–2.05 Å, 0 to 1 Cr at 1.94–2.32 Å, 0 to 1 Mg at 1.97–2.17 Å
b) P1, 439.9 Å³ per formula unit, energy above the lowest 2 meV/atom; a = 8.213 Å, b = 8.238 Å, c = 8.786 Å, α = 62.5 °, β = 89.7 °, γ = 60.5 °
   Li: 4 O at 1.88–2.01 Å
   Mg: 6 O at 1.97–2.16 Å
   Cr: 6 O at 1.94–2.27 Å
   S: 4 O at 1.44–1.51 Å
   O: 1 S at 1.44–1.51 Å, 0 to 1 Li at 1.88–2.01 Å, 0 to 1 Mg at 1.97–2.16 Å, 0 to 1 Cr at 1.94–2.27 Å
c) P1, 503.7 Å³ per formula unit, energy above the lowest 804 meV/atom; a = 8.159 Å, b = 8.280 Å, c = 8.639 Å, α = 98.8 °, β = 103.6 °, γ = 112.7 °
   Li: 4 O at 1.90–2.11 Å
   Mg: 6 O at 2.00–2.24 Å
   Cr: 4 to 6 O at 1.65–2.24 Å, 0 to 1 S at 2.30 Å
   S: 2 to 3 O at 1.45–1.84 Å, 0 to 1 Cr at 2.30 Å
   O: 0 to 1 O at 1.21–1.47 Å, 0 to 2 Cr at 1.65–2.24 Å, 0 to 1 Mg at 2.00–2.24 Å, 0 to 1 S at 1.45–1.84 Å, 0 to 2 Li at 1.90–2.11 Å


Crystal structures of Li2MgGe

a) F-43m, 65.4 Å³ per formula unit, relative energy 0 meV/atom
   Li: 4 Mg at 2.77 Å, 4 Li at 2.77 Å
   Li: 4 Ge at 2.77 Å, 4 Li at 2.77 Å, 6 Mg at 3.20 Å
   Mg: 10 Li at 2.77–3.20 Å, 4 Ge at 2.77 Å
   Ge: 4 Li at 2.77 Å, 4 Mg at 2.77 Å
b) Fm-3m, 62.1 Å³ per formula unit, relative energy 73 meV/atom
   Li: 4 Ge at 2.72 Å, 4 Mg at 2.72 Å, 6 Li at 3.14 Å
   Mg: 8 Li at 2.72 Å, 6 Ge at 3.14 Å
   Ge: 8 Li at 2.72 Å, 6 Mg at 3.14 Å


Crystal structures of Li2MgGeO4 (±5 kJ/mol)

A) Pna2_1, 87.9 Å³ per formula unit, relative energy 4.5 kJ/mol; a = 10.872 Å, b = 5.084 Å, c = 6.364 Å
   Li (0.577, 0.802, 0.253): 4 O at 1.93–2.05 Å
   Li (0.837, 0.686, 0.002): 4 O at 1.93–2.00 Å
   Mg (0.332, 0.816, 0.496): 4 O at 1.94–1.98 Å
*/

  3. Wim:
    Not so much, very little on grappling. A few examples, but mostly timing and footwork issues. Not that it isn't some good information, just a little different than what I was expecting.

Pasted in at this point: a data listing
# Crystal structures (calculated, ±0.05 eV per atom)

CuPb2O2F2
Space group I4/mmm (No. 139), 14 atoms in the conventional cell
Cell: a = 3.814 Å, c = 17.701 Å
Cu ×2 at 0.0000 0.0000 0.0000; neighbours 4 F at 1.91 Å
Pb ×4 at 0.0000 0.0000 0.3199; neighbours 4 O at 2.27 Å
O ×4 at 0.0000 0.5000 0.2500; neighbours 4 Pb at 2.27 Å
F ×4 at 0.0000 0.5000 0.0000; neighbours 2 Cu at 1.91 Å
Volume 128.8 Å³ per formula unit, formation energy -9.30 eV per formula unit

---

YbSb2Te4
Space group Fdd2 (No. 43), 56 atoms in the conventional cell
Cell: a = 13.301 Å, b = 14.119 Å, c = 9.895 Å
Yb ×8 at 0.2500 0.7500 0.7057; neighbours 6 Te at 3.06–3.17 Å
Sb ×16 at 0.6253 0.8716 0.8696; neighbours 4 Te at 2.87–3.32 Å
Te ×16 at 0.8414 0.6405 0.5808; neighbours 2 Sb at 2.90–2.92 Å, 1 Yb at 3.15 Å
Te ×16 at 0.3840 0.5743 0.6963; neighbours 2 Sb at 2.87–3.32 Å, 2 Yb at 3.06–3.17 Å
Volume 232.3 Å³ per formula unit, formation energy -3.49 eV per formula unit

---

Fe3O4F2
Space group C2 (No. 5), 36 atoms in the conventional cell
Cell: a = 8.882 Å, b = 6.402 Å, c = 7.077 Å, β = 112.64 °
Fe ×2 at 0.5000 0.8517 0.0000; neighbours 4 O at 1.88–2.03 Å, 2 F at 2.06 Å
Fe ×4 at 0.6686 0.3134 0.1542; neighbours 4 O at 1.88–1.97 Å, 2 F at 2.04–2.05 Å
Fe ×2 at 0.5000 0.8433 0.5000; neighbours 4 O at 1.86–1.88 Å, 2 F at 2.07 Å
Fe ×4 at 0.6489 0.3462 0.6745; neighbours 4 O at 1.83–1.97 Å, 2 F at 2.05–2.10 Å
O ×2 at 0.5000 0.1333 0.5000; neighbours 3 Fe at 1.86–1.97 Å
O ×4 at 0.5586 0.3292 0.8670; neighbours 3 Fe at 1.83–1.97 Å
O ×4 at 0.4033 0.8363 0.2163; neighbours 3 Fe at 1.86–2.03 Å
O ×2 at 0.5000 0.5490 0.5000; neighbours 3 Fe at 1.88–1.92 Å
O ×4 at 0.6737 0.0206 0.1678; neighbours 3 Fe at 1.88–1.90 Å
F ×4 at 0.1676 0.1312 0.1667; neighbours 3 Fe at 2.04–2.10 Å
F ×4 at 0.7411 0.8346 0.5322; neighbours 3 Fe at 2.05–2.07 Å
Volume 92.9 Å³ per formula unit, formation energy -16.07 eV per formula unit

---

InBr3
Space group C2/m (No. 12), 16 atoms in the conventional cell
Cell: a = 6.680 Å, b = 11.561 Å, c = 6.626 Å, β = 109.07 °
In ×4 at 0.0000 0.8336 0.0000; neighbours 6 Br at 2.66 Å
Br ×4 at 0.2694 0.5000 0.7525; neighbours 2 In at 2.67 Å
Br ×8 at 0.2525 0.6736 0.2438; neighbours 2 In at 2.66 Å
Volume 120.9 Å³ per formula unit, formation energy -3.95 eV per formula unit

---

ZrMnP
Space group Pnma (No. 62), 12 atoms in the conventional cell
Cell: a = 6.427 Å, b = 3.619 Å, c = 7.529 Å
Zr ×4 at 0.0326 0.7500 0.3257; neighbours 5 P at 2.66–2.73 Å, 6 Mn at 2.91–3.10 Å, 6 Zr at 3.21–3.62 Å
Mn ×4 at 0.8648 0.2500 0.0593; neighbours 4 P at 2.38–2.49 Å, 4 Mn at 2.66–3.62 Å, 6 Zr at 2.91–3.10 Å
P ×4 at 0.7656 0.7500 0.8713; neighbours 4 Mn at 2.38–2.49 Å, 5 Zr at 2.66–2.73 Å
Volume 43.8 Å³ per formula unit, formation energy -3.39 eV per formula unit

---

NaBa6Cu3Te14
Space group P6_3/mcm (No. 193), 48 atoms in the conventional cell
Cell: a = 14.067 Å, c = 8.986 Å
Ba ×12 at 0.7930 0.5493 0.7500; neighbours 9 Te at 3.47–3.62 Å, 1 Cu at 3.53 Å, 5 Ba at 4.52–5.04 Å
Na ×2 at 0.0000 0.0000 0.0000; neighbours 6 Te at 3.31 Å, 6 Cu at 3.53 Å
Cu ×6 at 0.0000 0.1935 0.7500; neighbours 4 Te at 2.59–2.69 Å, 2 Ba at 3.53 Å, 2 Na at 3.53 Å
Te ×6 at 0.0000 0.8270 0.7500; neighbours 2 Cu at 2.59 Å, 2 Te at 3.22 Å, 2 Na at 3.31 Å, 2 Ba at 3.52 Å
Te ×4 at 0.6667 0.3333 0.5000; neighbours 6 Ba at 3.47 Å
Te ×12 at 0.3195 0.3195 0.0250; neighbours 1 Cu at 2.69 Å, 2 Te at 2.91–3.22 Å, 4 Ba at 3.55–3.59 Å
Te ×6 at 0.4679 0.4679 0.2500; neighbours 2 Te at 2.91 Å, 4 Ba at 3.55–3.62 Å

    Thanks so much, I am checking his site out now. The solo form is one I do also, with slightly different energy. It looks like he does the same routine twice in the same direction, I turn and do the second set coming back. I will be looking at it closely. Thanks!
